Emilio Pujol Guitar School Pdf Files

“Additionally, in spite of my present state of health, I continue cutting my fingernails. I believe that you will not be seduced by the enemies of the sweetest sounds of the guitar.” We have been unable to find any recordings by Pepita Roca. If you know of one, please let us know. Emilio Pujol wrote a Homage to Pepita Roca, called Becqueriana – the title referring to Gustavo Adolpho Becquer, the late 19th-century post-Romanticist writer, who was to prove influential to early 20th-century Spanish writers, artists and musicians. ========================== Vahdah Olcott-Bickford Sadly there are no recordings of this giant of the American classical guitar. Founder of The American Guitar Society, which eventually became the Los Angeles Guitar Society (1923). Excel template for panduit labels templates. The following bold statement comes from her 94th year: “My husband said, “Tell them the truth, that in all your life, you have never clawed at a guitar with your talons!” All of my concert playing in the largest concert halls such as New York’s Town Hall, was done with my fingers, never with nails.

At my great sold-out concert in Town Hall, Mr. Frederick Martin (now head of the Martin Company) was in the audience (though I didn’t know it, nor him, though I knew his father).

Guitar making school

What follows is a table of results that someone left in the piece.
<<<
Electron affinities of radicals (computed, isolated molecules, 298.15 K, ±0.02 eV)

{"radical": "O=C1OC[C]1OC(F)(F)F", "anion": "O=C1OC[C-]1OC(F)(F)F", "electron_affinity_ev": 2.407}
{"radical": "[CH2]C(=O)Nc1ccc(C=O)cn1", "anion": "[CH2-]C(=O)Nc1ccc(C=O)cn1", "electron_affinity_ev": 2.480}
{"radical": "CC(=O)[N]c1ccc(C=O)cn1", "anion": "CC(=O)[N-]c1ccc(C=O)cn1", "electron_affinity_ev": 3.325}
{"radical": "[NH]C(=O)c1cncn1C(=O)CCl", "anion": "[NH-]C(=O)c1cncn1C(=O)CCl", "electron_affinity_ev": 3.708}
{"radical": "NC(=O)c1cncn1C(=O)[CH]Cl", "anion": "NC(=O)c1cncn1C(=O)[CH-]Cl", "electron_affinity_ev": 3.293}
{"radical": "[CH2]C(=O)CN(C)C", "anion": "[CH2-]C(=O)CN(C)C", "electron_affinity_ev": 1.884}
{"radical": "CC(=O)[CH]N(C)C", "anion": "CC(=O)[CH-]N(C)C", "electron_affinity_ev": 1.154}

* * *

Conformers, calculated (isolated molecules, atoms numbered as in the SMILES, hydrogens last, ±0.004 eV)

CCO[C@H]1CCCC[C@H]1C#Cc1cnc(OC(=O)[C@@H]2CN2)nc1:

| conformer | shape | ΔE (eV) |
| --- | --- | --- |
| 1 | C1-C2-O3-C4 174°; C2-O3-C4-C5 75°; N14-C15-O16-C17 106°; C15-O16-C17-O18 -6°; O16-C17-C19-C20 -133°; O3 on C4 equatorial; C10 on C9 axial | 0.000 |
| 2 | C1-C2-O3-C4 174°; C2-O3-C4-C5 74°; N14-C15-O16-C17 -81°; C15-O16-C17-O18 -5°; O16-C17-C19-C20 -133°; O3 on C4 equatorial; C10 on C9 axial | 0.001 |
| 3 | C1-C2-O3-C4 84°; C2-O3-C4-C5 85°; N14-C15-O16-C17 -96°; C15-O16-C17-O18 1°; O16-C17-C19-C20 -133°; O3 on C4 equatorial; C10 on C9 axial | 0.040 |
| 4 | C1-C2-O3-C4 83°; C2-O3-C4-C5 96°; N14-C15-O16-C17 -87°; C15-O16-C17-O18 0°; O16-C17-C19-C20 44°; O3 on C4 axial; C10 on C9 equatorial | 0.067 |
| 5 | C1-C2-O3-C4 -60°; C2-O3-C4-C5 180°; N14-C15-O16-C17 -149°; C15-O16-C17-O18 -149°; O16-C17-C19-C20 -137°; O3 on C4 equatorial; C10 on C9 axial | 0.156 |

C#CC[C@H](O)CC(=C)C:

| conformer | shape | ΔE (eV) |
| --- | --- | --- |
| 1 | C2-C3-C4-O5 -174°; C3-C4-O5-H14 -164°; C3-C4-C6-C7 180°; C4-C6-C7-C8 -100° | 0.000 |
| 2 | C2-C3-C4-O5 -58°; C3-C4-O5-H14 53°; C3-C4-C6-C7 -63°; C4-C6-C7-C8 116° | 0.028 |
| 3 | C2-C3-C4-O5 60°; C3-C4-O5-H14 -56°; C3-C4-C6-C7 -60°; C4-C6-C7-C8 113° | 0.035 |
| 4 | C2-C3-C4-O5 -174°; C3-C4-O5-H14 -169°; C3-C4-C6-C7 -179°; C4-C6-C7-C8 15° | 0.050 |
| 5 | C2-C3-C4-O5 68°; C3-C4-O5-H14 -161°; C3-C4-C6-C7 180°; C4-C6-C7-C8 -102° | 0.056 |

CC(=O)O[C@H]1CC[C@@H](N(C)C)[C@H](Cl)C1:

| conformer | shape | ΔE (eV) |
| --- | --- | --- |
| 1 | C1-C2-O4-C5 179°; C2-O4-C5-C6 81°; C7-C8-N9-C10 -168°; O4 on C5 equatorial; N9 on C8 axial; Cl13 on C12 axial | 0.000 |
| 2 | C1-C2-O4-C5 180°; C2-O4-C5-C6 -64°; C7-C8-N9-C10 -165°; O4 on C5 equatorial; N9 on C8 axial; Cl13 on C12 axial | 0.119 |
| 3 | C1-C2-O4-C5 180°; C2-O4-C5-C6 81°; C7-C8-N9-C10 -83°; O4 on C5 equatorial; N9 on C8 axial; Cl13 on C12 axial | 0.170 |
| 4 | C1-C2-O4-C5 179°; C2-O4-C5-C6 79°; C7-C8-N9-C10 -43° | 0.185 |

NC(=O)c1cc(C=O)nc(CO)c1:

| conformer | shape | ΔE (eV) |
| --- | --- | --- |
| 1 | H14-N1-C2-O3 166°; N1-C2-C4-C5 -15°; C5-C6-C7-O8 1°; N9-C10-C11-O12 1°; C10-C11-O12-H20 -1°; hydrogen bond O12-H···N9 2.01 Å | 0.000 |
| 2 | H14-N1-C2-O3 9°; N1-C2-C4-C5 157°; C5-C6-C7-O8 -2°; N9-C10-C11-O12 -3°; C10-C11-O12-H20 3°; hydrogen bond O12-H···N9 2.00 Å | 0.055 |
| 3 | H14-N1-C2-O3 -165°; N1-C2-C4-C5 19°; C5-C6-C7-O8 -1°; N9-C10-C11-O12 -178°; C10-C11-O12-H20 -178° | 0.064 |
| 4 | H14-N1-C2-O3 -8°; N1-C2-C4-C5 -162°; C5-C6-C7-O8 1°; N9-C10-C11-O12 176°; C10-C11-O12-H20 178° | 0.073 |

C=CC[C@@H]1CC[C@H](C=O)CC1:

| conformer | shape | ΔE (eV) |
>>>

Emilio pujol guitar school pdf can configure emilio pujol guitar school pdf file size, emilio pujol guitar school pdf, and other emilio pujol guitar school pdf features. Your avatar is displayed on the left, while the right contains links for new messages and new comments. If you are a school or institution please read about our Schools Subscription If you prefer to subscribe. All 8notes.com PDF files, all 8notes.com Subscription Only pieces. What subscription. By Emilio Pujol Vilarrubi (1886-1980).

He had recently graduated from Yale. He sent a note to my dressing room, saying that he had never before heard such a wonderfully toned Martin Guitar, and asked whether he might examine it, which he did with great pleasure. This was one of the countless experiences that have proven to me, though my half-century career, that nails do not make it louder, only tinnier, and more metallic sounding. Magnum est veritas et prevailabit: “The purer the tone, the better it carries.” Nail-players should not criticize plectrum players, since they themselves are playing with plectra grown on the fingers!

How about the queenly Italian harp? Clawing with nails would not get far in that realm! Yet the soft, pure tones of the harp carry over a 100-piece Symphony Orchestra, because of their sweet purity. “Normal finger players have been mostly run over by the clawing juggernaut, only a few having the courage and fortitude to keep the faith, against an avalanche of clawers, who loudly ballyhoo that clawing is the only way.

Emilio Pujol Guitar School Pdf Files

A thousand wrongs cannot overturn one right, and all the darkness in the world (or beneath it) cannot extinguish the beautiful light of one small candle. The clawing syndrome has become an epidemic in America, but I am told it is not so in Europe, at least not nearly to the extent prevalent in our country.” ========================== Virginia Luque Virginia is a world-class talent, a virtuoso guitarist, without question, and also a conductor.

She plays a 1933 Hauser I guitar. Read my interview with her. “among the best guitarists I’ve ever seen” – Jorge Morel Watch this stunning performance.

=====
Enthalpies of homolysis, calculated (gas phase, 298.15 K, ±1.9 kJ/mol)

CN1CCCCC1

{"bond": "C-H", "radicals_formed": "CN1C[CH]CCC1 + hydrogen atom, [H]", "enthalpy_of_homolysis_kj_per_mol": 420}
{"bond": "C-H", "radicals_formed": "CN1CC[CH]CC1 + hydrogen atom, [H]", "enthalpy_of_homolysis_kj_per_mol": 415}
{"bond": "C-H", "radicals_formed": "[CH2]N1CCCCC1 + hydrogen atom, [H]", "enthalpy_of_homolysis_kj_per_mol": 387}
{"bond": "C-H", "radicals_formed": "CN1[CH]CCCC1 + hydrogen atom, [H]", "enthalpy_of_homolysis_kj_per_mol": 385}
{"bond": "C-N", "radicals_formed": "methyl radical, [CH3] + C1CC[N]CC1", "enthalpy_of_homolysis_kj_per_mol": 337}

ON1CCC(Cl)CC1

{"bond": "C-H", "radicals_formed": "ON1C[CH]C(Cl)CC1 + hydrogen atom, [H]", "enthalpy_of_homolysis_kj_per_mol": 416}
{"bond": "C-H", "radicals_formed": "ON1CC[C](Cl)CC1 + hydrogen atom, [H]", "enthalpy_of_homolysis_kj_per_mol": 405}
{"bond": "C-H", "radicals_formed": "ON1[CH]CC(Cl)CC1 + hydrogen atom, [H]", "enthalpy_of_homolysis_kj_per_mol": 398}
{"bond": "C-Cl", "radicals_formed": "ON1CC[CH]CC1 + chlorine atom, [Cl]", "enthalpy_of_homolysis_kj_per_mol": 359}
{"bond": "O-H", "radicals_formed": "[O]N1CCC(Cl)CC1 + hydrogen atom, [H]", "enthalpy_of_homolysis_kj_per_mol": 313}
{"bond": "N-O", "radicals_formed": "hydroxyl radical, [OH] + ClC1CC[N]CC1", "enthalpy_of_homolysis_kj_per_mol": 265}

C#CC(=S)CCN

{"bond": "C-H", "radicals_formed": "[C]#CC(=S)CCN + hydrogen atom, [H]", "enthalpy_of_homolysis_kj_per_mol": 529}
{"bond": "C-C", "radicals_formed": "[C]#C + NCC[C]=S", "enthalpy_of_homolysis_kj_per_mol": 497}
{"bond": "N-H", "radicals_formed": "C#CC(=S)CC[NH] + hydrogen atom, [H]", "enthalpy_of_homolysis_kj_per_mol": 422}
{"bond": "C-N", "radicals_formed": "C#CC(=S)C[CH2] + amino radical, [NH2]", "enthalpy_of_homolysis_kj_per_mol": 363}
{"bond": "C-H", "radicals_formed": "C#CC(=S)C[CH]N + hydrogen atom, [H]", "enthalpy_of_homolysis_kj_per_mol": 362}
{"bond": "C-H", "radicals_formed": "C#CC(=S)[CH]CN + hydrogen atom, [H]", "enthalpy_of_homolysis_kj_per_mol": 340}
{"bond": "C-C", "radicals_formed": "C#C[C]=S + [CH2]CN", "enthalpy_of_homolysis_kj_per_mol": 330}
{"bond": "C-C", "radicals_formed": "C#CC([CH2])=S + [CH2]N", "enthalpy_of_homolysis_kj_per_mol": 274}

CS(=O)(=O)C=NN

{"bond": "C-H", "radicals_formed": "CS(=O)(=O)[C]=NN + hydrogen atom, [H]", "enthalpy_of_homolysis_kj_per_mol": 436}
{"bond": "C-H", "radicals_formed": "[CH2]S(=O)(=O)C=NN + hydrogen atom, [H]", "enthalpy_of_homolysis_kj_per_mol": 436}
{"bond": "N-H", "radicals_formed": "CS(=O)(=O)C=N[NH] + hydrogen atom, [H]", "enthalpy_of_homolysis_kj_per_mol": 391}
{"bond": "C-S", "radicals_formed": "C[S](=O)=O + [CH]=NN", "enthalpy_of_homolysis_kj_per_mol": 300}
{"bond": "C-S", "radicals_formed": "methyl radical, [CH3] + NN=C[S](=O)=O", "enthalpy_of_homolysis_kj_per_mol": 296}
{"bond": "N-N", "radicals_formed": "CS(=O)(=O)C=[N] + amino radical, [NH2]", "enthalpy_of_homolysis_kj_per_mol": 273}

Fc1ccncc1S

{"bond": "C-F", "radicals_formed": "fluorine atom, [F] + Sc1[c]ccnc1", "enthalpy_of_homolysis_kj_per_mol": 528}
{"bond": "C-H", "radicals_formed": "Fc1[c]cncc1S + hydrogen atom, [H]", "enthalpy_of_homolysis_kj_per_mol": 483}
{"bond": "C-H", "radicals_formed": "Fc1c[c]ncc1S + hydrogen atom, [H]", "enthalpy_of_homolysis_kj_per_mol": 454}
{"bond": "C-H", "radicals_formed": "Fc1ccn[c]c1S + hydrogen atom, [H]", "enthalpy_of_homolysis_kj_per_mol": 451}
=====
-- end --

Absolutely love this new site! I’ve had a number of students over the years that had trouble growing nails and I could never give them the proper technical support they needed to get them to play with good tone.

The article is interrupted here by numbers from a calculation:
+++
# Conformers (computed, gas phase, atoms numbered as in the SMILES, hydrogens last, from a machine-learned potential, ±0.4 kJ/mol)

## C1CC[C@@H]2CCNC[C@@]23CCCC[C@@H]3C1

{"conformer": "1", "shape": "C3 on C4 axial; C10 on C9 axial; C14 on C9 equatorial; C8 on C9 axial; C4 on C9 equatorial; C15 on C14 equatorial", "relative_energy_kj_per_mol": 0.0}
{"conformer": "2", "shape": "differs in other angles", "relative_energy_kj_per_mol": 9.6}
{"conformer": "3", "shape": "differs in other angles", "relative_energy_kj_per_mol": 12.4}
{"conformer": "4", "shape": "C3 on C4 axial; C10 on C9 axial; C14 on C9 equatorial; C8 on C9 axial; C4 on C9 equatorial; C15 on C14 equatorial", "relative_energy_kj_per_mol": 13.8}
{"conformer": "5", "shape": "differs in other angles", "relative_energy_kj_per_mol": 28.1}

## C1CC[C@@H]2CCNC[C@]23CCCC[C@@H]3C1

{"conformer": "1", "shape": "C3 on C4 equatorial; C10 on C9 axial; C14 on C9 equatorial; C8 on C9 axial; C4 on C9 equatorial; C15 on C14 axial", "relative_energy_kj_per_mol": 0.0}
{"conformer": "2", "shape": "differs in other angles", "relative_energy_kj_per_mol": 21.3}
{"conformer": "3", "shape": "differs in other angles", "relative_energy_kj_per_mol": 24.7}

## C1CC[C@@H]2CCNC[C@@H]2NC1

{"conformer": "1", "shape": "C3 on C4 equatorial; N10 on C9 axial", "relative_energy_kj_per_mol": 0.0}
{"conformer": "2", "shape": "C3 on C4 axial; N10 on C9 equatorial", "relative_energy_kj_per_mol": 0.4}
{"conformer": "3", "shape": "C3 on C4 axial; N10 on C9 equatorial", "relative_energy_kj_per_mol": 12.8}
{"conformer": "4", "shape": "differs in other angles", "relative_energy_kj_per_mol": 14.7}
{"conformer": "5", "shape": "differs in other angles", "relative_energy_kj_per_mol": 32.2}

## C1CC[C@@H]2CCNC[C@H]2SC1

{"conformer": "1", "shape": "C3 on C4 equatorial; S10 on C9 equatorial", "relative_energy_kj_per_mol": 0.0}
{"conformer": "2", "shape": "C3 on C4 equatorial; S10 on C9 equatorial", "relative_energy_kj_per_mol": 6.7}
{"conformer": "3", "shape": "differs in other angles", "relative_energy_kj_per_mol": 23.1}
{"conformer": "4", "shape": "differs in other angles", "relative_energy_kj_per_mol": 32.4}

## C1CC[C@@H]2CCNCC[C@H]2C1

{"conformer": "1", "shape": "C5 on C4 equatorial; C9 on C10 equatorial", "relative_energy_kj_per_mol": 0.0}
{"conformer": "2", "shape": "differs in other angles", "relative_energy_kj_per_mol": 21.8}
{"conformer": "3", "shape": "differs in other angles", "relative_energy_kj_per_mol": 22.1}
{"conformer": "4", "shape": "differs in other angles", "relative_energy_kj_per_mol": 25.7}
{"conformer": "5", "shape": "differs in other angles", "relative_energy_kj_per_mol": 26.7}

## C1CC[C@H]2CCNCC[C@H]2C1

{"conformer": "1", "shape": "C5 on C4 axial; C9 on C10 equatorial", "relative_energy_kj_per_mol": 0.0}
{"conformer": "2", "shape": "C5 on C4 equatorial; C9 on C10 axial", "relative_energy_kj_per_mol": 8.9}
{"conformer": "3", "shape": "differs in other angles", "relative_energy_kj_per_mol": 9.5}
{"conformer": "4", "shape": "differs in other angles", "relative_energy_kj_per_mol": 11.3}
{"conformer": "5", "shape": "differs in other angles", "relative_energy_kj_per_mol": 22.9}
+++

This site I hope will become a big help for nail-less CG players. I was particularly fascinating with your section on famous nail-less players and I’m sorry to deliver possible bad news but I don’t think Sharon Isbin or Roland Dyens currently play without nails, and I offer up these videos as proof if you look very closely at the Right Hand(s) of each. Best of luck on your new site, Ray Like. Hi Rob, as I have seen you have already the names that I gave you. But there occurres a small mistake. Schwarz-Reiflingen mentions Fortea NOT Cubedo.

Something else there sometimes is repeated the “fact” that Cubedo won the genf Competition against Williams. This is not true, Williams simply did not appear.

I will send you some photos of Sch.R. If you also think of players of other styles we should mention Joe Pass ( CD Songs for Ellen completely on a nylon string guitar, if I remeber right. Also he recorded some duos with Ella Fitzgerald.) And there are nylon string recordings by Pat Matheny and John Scofield (Quiet) Of course Eric Clapton did some nylon stuff and so on Best wishes Andreas Like. Hi Rob, Thank you so much for taking the time to put together this website; it’s a wonderful resource for those of us trying to learn to play the guitar with no nails.